Request.
Copy the lines below exactly.

Material.
+++
Relaxed crystal structure (calculated, ±0.03 eV/atom)

Ba2YbSbO6
Space group C2/m (No. 12), 20 atoms in the conventional cell
Cell: a = 10.206 Å, b = 5.893 Å, c = 5.892 Å, β = 125.26 °
Ba ×4 at 0.7500 0.0000 0.2500; neighbours 12 O at 2.93–2.96 Å
Yb ×2 at 0.0000 0.5000 0.5000; neighbours 6 O at 2.19 Å
Sb ×2 at 0.0000 0.0000 0.0000; neighbours 6 O at 1.98 Å
O ×8 at 0.9984 0.2378 0.2358; neighbours 1 Sb at 1.98 Å, 1 Yb at 2.19 Å, 4 Ba at 2.94–2.96 Å
O ×4 at 0.2377 0.0000 0.2405; neighbours 1 Sb at 1.98 Å, 1 Yb at 2.19 Å, 4 Ba at 2.93–2.96 Å
Volume 144.7 Å³ per formula unit, formation energy -3.009 eV/atom

---

Relaxed crystal structures (±0.05 eV per atom)

Li3V3P8O29
Space group P3c1 (No. 158), 86 atoms in the conventional cell
Cell: a = 9.575 Å, c = 14.761 Å
Li ×6; neighbours 4 O at 1.81–2.20 Å
V ×6; neighbours 6 O at 1.81–1.92 Å
P ×6; neighbours 4 O at 1.46–1.59 Å
P ×2; neighbours 4 O at 1.45–1.57 Å
P ×6; neighbours 4 O at 1.48–1.60 Å
P ×2; neighbours 4 O at 1.45–1.56 Å
O ×6; neighbours 1 P at 1.48 Å, 2 Li at 1.88–2.07 Å
O ×6; neighbours 1 P at 1.56 Å, 1 V at 1.81 Å
O ×6; neighbours 1 P at 1.54 Å, 1 V at 1.85 Å
O ×6; neighbours 1 P at 1.57 Å, 1 V at 1.83 Å
O ×2; neighbours 1 P at 1.45 Å
O ×6; neighbours 2 P at 1.59 Å
O ×6; neighbours 1 P at 1.46 Å, 1 Li at 1.81 Å
O ×6; neighbours 1 P at 1.54 Å, 1 V at 1.89 Å, 1 Li at 2.20 Å
O ×6; neighbours 1 P at 1.52 Å, 1 V at 1.92 Å
O ×6; neighbours 1 P at 1.56 Å, 1 V at 1.81 Å
O ×2; neighbours 1 P at 1.45 Å
Volume 586.0 Å³ per formula unit, formation energy −100.99 eV per formula unit

---

Bi2O3
Space group P1 (No. 1), 20 atoms in the conventional cell
Cell: a = 6.719 Å, b = 7.349 Å, c = 7.589 Å, α = 87.88 °, β = 66.25 °, γ = 89.27 °
Bi ×1; neighbours 4 O at 2.18–2.90 Å
Bi ×1; neighbours 6 O at 2.11–2.61 Å
Bi ×1; neighbours 4 O at 2.09–2.34 Å
Bi ×1; neighbours 3 O at 2.19–2.39 Å
Bi ×1; neighbours 5 O at 2.11–2.67 Å
Bi ×1; neighbours 6 O at 2.09–2.79 Å
Bi ×1; neighbours 5 O at 2.05–2.49 Å
Bi ×1; neighbours 5 O at 2.10–2.74 Å
O ×1; neighbours 4 Bi at 2.14–2.74 Å
O ×1; neighbours 3 Bi at 2.09–2.41 Å
O ×1; neighbours 3 Bi at 2.11–2.39 Å
O ×1; neighbours 1 O at 1.53 Å, 2 Bi at 2.20–2.79 Å
O ×1; neighbours 3 Bi at 2.12–2.53 Å
O ×1; neighbours 3 Bi at 2.10–2.34 Å
O ×1; neighbours 3 Bi at 2.09–2.34 Å
O ×1; neighbours 3 Bi at 2.12–2.33 Å
O ×1; neighbours 3 Bi at 2.11–2.38 Å
O ×1; neighbours 4 Bi at 2.18–2.90 Å
O ×1; neighbours 1 O at 1.53 Å, 3 Bi at 2.40–2.56 Å
O ×1; neighbours 4 Bi at 2.05–2.74 Å
Volume 85.7 Å³ per formula unit, formation energy −4.94 eV per formula unit

---

SrBi2Ta2O9
Space group I4/mmm (No. 139), 28 atoms in the conventional cell
Cell: a = 3.890 Å, c = 24.375 Å
Sr ×2; neighbours 12 O at 2.72–2.75 Å
Ta ×4; neighbours 6 O at 1.87–2.12 Å
Bi ×4; neighbours 8 O at 2.29–2.89 Å
O ×8; neighbours 2 Ta at 1.96 Å, 2 Sr at 2.72 Å
O ×4; neighbours 4 Bi at 2.29 Å
O ×2; neighbours 2 Ta at 2.12 Å, 4 Sr at 2.75 Å
O ×4; neighbours 1 Ta at 1.87 Å, 4 Bi at 2.89 Å
Volume 184.4 Å³ per formula unit, formation energy −35.65 eV per formula unit
Same arrangement of atoms: BaBi2Ta2O9

---

Ca2Mn2Si3O12
Space group I4_1/acd (No. 142), 152 atoms in the conventional cell
Cell: a = 11.810 Å, c = 11.656 Å
Ca ×16; neighbours 8 O at 2.29–2.46 Å
Mn ×16; neighbours 6 O at 1.88–1.92 Å
Si ×8; neighbours 4 O at 1.65 Å
Si ×16; neighbours 4 O at 1.62–1.65 Å
O ×32; neighbours 1 Si at 1.65 Å, 1 Mn at 1.90 Å, 1 Ca at 2.46 Å
O ×32; neighbours 1 Si at 1.65 Å, 1 Mn at 1.92 Å, 2 Ca at 2.33–2.44 Å
+++

Reply.
Relaxed crystal structure (calculated, ±0.03 eV/atom)

Ba2YbSbO6
Space group C2/m (No. 12), 20 atoms in the conventional cell
Cell: a = 10.206 Å, b = 5.893 Å, c = 5.892 Å, β = 125.26 °
Ba ×4 at 0.7500 0.0000 0.2500; neighbours 12 O at 2.93–2.96 Å
Yb ×2 at 0.0000 0.5000 0.5000; neighbours 6 O at 2.19 Å
Sb ×2 at 0.0000 0.0000 0.0000; neighbours 6 O at 1.98 Å
O ×8 at 0.9984 0.2378 0.2358; neighbours 1 Sb at 1.98 Å, 1 Yb at 2.19 Å, 4 Ba at 2.94–2.96 Å
O ×4 at 0.2377 0.0000 0.2405; neighbours 1 Sb at 1.98 Å, 1 Yb at 2.19 Å, 4 Ba at 2.93–2.96 Å
Volume 144.7 Å³ per formula unit, formation energy -3.009 eV/atom

---

Relaxed crystal structures (±0.05 eV per atom)

Li3V3P8O29
Space group P3c1 (No. 158), 86 atoms in the conventional cell
Cell: a = 9.575 Å, c = 14.761 Å
Li ×6; neighbours 4 O at 1.81–2.20 Å
V ×6; neighbours 6 O at 1.81–1.92 Å
P ×6; neighbours 4 O at 1.46–1.59 Å
P ×2; neighbours 4 O at 1.45–1.57 Å
P ×6; neighbours 4 O at 1.48–1.60 Å
P ×2; neighbours 4 O at 1.45–1.56 Å
O ×6; neighbours 1 P at 1.48 Å, 2 Li at 1.88–2.07 Å
O ×6; neighbours 1 P at 1.56 Å, 1 V at 1.81 Å
O ×6; neighbours 1 P at 1.54 Å, 1 V at 1.85 Å
O ×6; neighbours 1 P at 1.57 Å, 1 V at 1.83 Å
O ×2; neighbours 1 P at 1.45 Å
O ×6; neighbours 2 P at 1.59 Å
O ×6; neighbours 1 P at 1.46 Å, 1 Li at 1.81 Å
O ×6; neighbours 1 P at 1.54 Å, 1 V at 1.89 Å, 1 Li at 2.20 Å
O ×6; neighbours 1 P at 1.52 Å, 1 V at 1.92 Å
O ×6; neighbours 1 P at 1.56 Å, 1 V at 1.81 Å
O ×2; neighbours 1 P at 1.45 Å
Volume 586.0 Å³ per formula unit, formation energy −100.99 eV per formula unit

---

Bi2O3
Space group P1 (No. 1), 20 atoms in the conventional cell
Cell: a = 6.719 Å, b = 7.349 Å, c = 7.589 Å, α = 87.88 °, β = 66.25 °, γ = 89.27 °
Bi ×1; neighbours 4 O at 2.18–2.90 Å
Bi ×1; neighbours 6 O at 2.11–2.61 Å
Bi ×1; neighbours 4 O at 2.09–2.34 Å
Bi ×1; neighbours 3 O at 2.19–2.39 Å
Bi ×1; neighbours 5 O at 2.11–2.67 Å
Bi ×1; neighbours 6 O at 2.09–2.79 Å
Bi ×1; neighbours 5 O at 2.05–2.49 Å
Bi ×1; neighbours 5 O at 2.10–2.74 Å
O ×1; neighbours 4 Bi at 2.14–2.74 Å
O ×1; neighbours 3 Bi at 2.09–2.41 Å
O ×1; neighbours 3 Bi at 2.11–2.39 Å
O ×1; neighbours 1 O at 1.53 Å, 2 Bi at 2.20–2.79 Å
O ×1; neighbours 3 Bi at 2.12–2.53 Å
O ×1; neighbours 3 Bi at 2.10–2.34 Å
O ×1; neighbours 3 Bi at 2.09–2.34 Å
O ×1; neighbours 3 Bi at 2.12–2.33 Å
O ×1; neighbours 3 Bi at 2.11–2.38 Å
O ×1; neighbours 4 Bi at 2.18–2.90 Å
O ×1; neighbours 1 O at 1.53 Å, 3 Bi at 2.40–2.56 Å
O ×1; neighbours 4 Bi at 2.05–2.74 Å
Volume 85.7 Å³ per formula unit, formation energy −4.94 eV per formula unit

---

SrBi2Ta2O9
Space group I4/mmm (No. 139), 28 atoms in the conventional cell
Cell: a = 3.890 Å, c = 24.375 Å
Sr ×2; neighbours 12 O at 2.72–2.75 Å
Ta ×4; neighbours 6 O at 1.87–2.12 Å
Bi ×4; neighbours 8 O at 2.29–2.89 Å
O ×8; neighbours 2 Ta at 1.96 Å, 2 Sr at 2.72 Å
O ×4; neighbours 4 Bi at 2.29 Å
O ×2; neighbours 2 Ta at 2.12 Å, 4 Sr at 2.75 Å
O ×4; neighbours 1 Ta at 1.87 Å, 4 Bi at 2.89 Å
Volume 184.4 Å³ per formula unit, formation energy −35.65 eV per formula unit
Same arrangement of atoms: BaBi2Ta2O9

---

Ca2Mn2Si3O12
Space group I4_1/acd (No. 142), 152 atoms in the conventional cell
Cell: a = 11.810 Å, c = 11.656 Å
Ca ×16; neighbours 8 O at 2.29–2.46 Å
Mn ×16; neighbours 6 O at 1.88–1.92 Å
Si ×8; neighbours 4 O at 1.65 Å
Si ×16; neighbours 4 O at 1.62–1.65 Å
O ×32; neighbours 1 Si at 1.65 Å, 1 Mn at 1.90 Å, 1 Ca at 2.46 Å
O ×32; neighbours 1 Si at 1.65 Å, 1 Mn at 1.92 Å, 2 Ca at 2.33–2.44 Å